Agenda item

BDHT - Customer Service Requests

Representatives from BDHT have been invited to attend to provide information on how they deal with Customer Service Requests.




The Chairman welcomed Graeme Anderson, Director of Housing and Communities at BDHT to the meeting.  Members were reminded that Mr Anderson had been invited to the meeting in order to share best practice in respect of customer service and in particular how BDHT dealt with and logged service requests.


Mr Anderson gave a short presentation (attached at Appendix 1) which covered the following areas:


·         Background information on the work of BDHT.

·         Customer Care Culture and how customer satisfaction was its primary measure and the need to empower the workforce.

·         The Trust Equation – Credibility + Reliability + Emotion = Trust.

·         Customer Care Systems in place together with Customer Relationship Management (CRM) and levels of priority and associated timescales.  CRM performance was a key performance indicator and reported at Executive level.

·         Customer Care Lessons – the importance of happy people was vital and the importance of process and procedure and knowing when to go outside of them.  Put trust in your staff to do a great job and continual progression were key elements of this process.


Mr Anderson also provided information on the “My BDHT” customer portal, which was a self-serve system that customers could log into in order to for example, report ASB, repairs and review rent statements.  It was important to remember that this was not the only way to access services and it was an additional service for those who wished to use electronic access, but BDHT were mindful that many of their customers did not have this access or preferred either direct contact or phone contact and these services would always be available for them.  It was providing a variety of options to suit the needs of its customers.  However, by having this service it freed up staff to deal with more high profile issues.


The Board was also advised that it was important to trust the frontline staff and give them the tools in order to make decisions, whilst ensuring that the right checks and balances were in place.


The Chairman explained that the Board were particular interested in how general enquiries were dealt with, such as repairs and how the Council could work with BDHT to improve the customer experience.  It was often the case that customers made the assumption that the Council and BDHT was the same thing and it may be that there was also a way in which Members could work with BDHT.  There was already a good relationship between BDHT and the Council and it was important for this to continue to grow.  It appeared that the main problem from the Council’s side of things was service requested which currently were not logged on to a particular system and no specific timescale or process was in place to deal with them, as they were very much dependent on the service area each referred to.


Mr Anderson confirmed that they did allocate each request with a reference number; however this was more for officer use than the customer’s.  The customer would be asked for their address and date of birth and this was used to be able to recognise the request in future.  BDHT’s aim was for straightforward requested to deal with them with them straight away where possible.  The more detailed requested would always receive a response saying someone would get back to them.  The biggest issue and cause for annoyance amongst customers was when people said they would contact them and did not call back.  Mr Anderson advised that each team held weekly meetings and any requests that were more complicated would be discussed at those meetings in order to speed up the decision making process.  The Chairman suggested that it would be helpful if what the Council did tied in with the BDHT process.  The Executive Director, Finance and Resources confirmed that at the Council there were some areas who had a good system in place which worked well, but there were others which needed improvement.


Following the presentation Members asked a number of questions and discussed the following areas in more detail:


·         Concerns around the cladding on some properties – Mr Anderson confirmed that following the Grenfell tragedy all cladding and insulation was safety checked successfully.  Although it was confirmed that BDHT did not own any high-rise buildings, the maximum was three storeys. 

·         Did BDHT employ its own gas and electrical staff – Mr Anderson confirmed that some work had previously been contracted out, but due to poor performance the vast majority of work was now in house, with very little being contracted out.

·         The length of the waiting list and the make up of the properties in regards to size and what was most needed.

·         The use and numbers of temporary accommodation.  Mr Anderson explained that, as Members were aware, BDHT facilitated the homeless contract for the Council.  The advantage of this was being able to where ever possible, use rolling stock for this purpose and when possible accommodate people without having to move them on several times.  The hostel at Burcot Lane was currently still in use for emergency accommodation.

·         How BDHT communicated with its customers.  Mr Anderson explained that one to one was always a good way to communicate but it also needed to use electronic updates in order to reach a wider audience more cost effectively.  Social media was also becoming a more effective way of reaching a wider audience.  It was acknowledged however that this was a challenge.


Members were reminded, by the Chairman, that the aim of the meeting was to discuss customer service and not the actually work of BDHT and how the Council could learn from the processes that BDHT had in place.  It was agreed for service specific requests Members should contact Mr Anderson direct and his details would be circulated outside of the meeting.


Members went on to discussing the following:


·         The positive actions that BDHT have taken to support its customers and provide a good service.

·         The ratio of earnings to house prices and BDHT’s commitment to build properties for social rent and the allocation system.

·         Other social housing providers in the District – it was noted that BDHT was the largest but there were others.

·         The Home Choice Plus system which allowed customers to monitor their application for housing from any of the organisations.

·         Life time homes being available for people and whether this impacted on the number of family homes available.  It was questioned whether people could be asked to move to a smaller property when their family grew up for example.


The Chairman thanked Mr Anderson for his time and useful presentation.

# Request
Write out the line below that has "298.15 K,".

# Material
/*
Enthalpies of homolysis, computed (isolated molecules, 298.15 K, machine-learned potential, ±2 kJ/mol):

**COC(=O)COC(=O)NCC(=O)O**

bond: radicals formed; enthalpy of homolysis (kJ/mol)
- C-H: COC(=O)COC(=O)N[CH]C(=O)O + [H]; 351.5
- C-O: [CH2]C(=O)OC + [O]C(=O)NCC(=O)O; 351.6
- C-C: [CH2]NC(=O)OCC(=O)OC + O=[C]O; 361.2
- C-O: [CH3] + [O]C(=O)COC(=O)NCC(=O)O; 374.9
- C-C: CO[C]=O + [CH2]OC(=O)NCC(=O)O; 380.8
- C-N: COC(=O)COC([NH])=O + [CH2]C(=O)O; 385.9
- C-H: COC(=O)[CH]OC(=O)NCC(=O)O + [H]; 396.8
- C-H: [CH2]OC(=O)COC(=O)NCC(=O)O + [H]; 418.1
- C-O: C[O] + O=[C]COC(=O)NCC(=O)O; 420.2
- C-O: COC(=O)C[O] + O=[C]NCC(=O)O; 425.5
- C-N: COC(=O)CO[C]=O + [NH]CC(=O)O; 432.4
- C-O: COC(=O)COC(=O)NC[C]=O + [OH]; 461.3
- N-H: COC(=O)COC(=O)[N]CC(=O)O + [H]; 466.0
- O-H: COC(=O)COC(=O)NCC([O])=O + [H]; 470.4

**COC(=O)COC(=O)NCC(C)=O**

- C-C: [CH2]NC(=O)OCC(=O)OC + C[C]=O; 326.0
- C-H: COC(=O)COC(=O)N[CH]C(C)=O + [H]; 340.8
- C-O: [CH2]C(=O)OC + CC(=O)CNC([O])=O; 346.6
- C-C: COC(=O)COC(=O)NC[C]=O + [CH3]; 360.9
- C-O: [CH3] + CC(=O)CNC(=O)OCC([O])=O; 370.8
- C-C: CO[C]=O + [CH2]OC(=O)NCC(C)=O; 377.4
- C-N: COC(=O)COC([NH])=O + [CH2]C(C)=O; 381.3
- C-H: COC(=O)[CH]OC(=O)NCC(C)=O + [H]; 383.5
- C-H: [CH2]C(=O)CNC(=O)OCC(=O)OC + [H]; 400.7
- C-H: [CH2]OC(=O)COC(=O)NCC(C)=O + [H]; 414.7
- C-O: C[O] + CC(=O)CNC(=O)OC[C]=O; 416.6
- C-O: COC(=O)C[O] + CC(=O)CN[C]=O; 421.6
- C-N: COC(=O)CO[C]=O + CC(=O)C[NH]; 432.6
- N-H: COC(=O)COC(=O)[N]CC(C)=O + [H]; 457.0
*/

# Reply
Enthalpies of homolysis, computed (isolated molecules, 298.15 K, machine-learned potential, ±2 kJ/mol):